(gif from zak)
Hi guys! Congratulations on making the F3. I’m not gonna lie, I’m just a tad bit salty still that I got fourth only because I don’t think any of you are that deserving to win this game in comparison to me and some others on the jury lmao. (GHFISGFDG) I just think that you guys didn’t really have much game that let you get to the F3 other than float, but I guess that could just be my opinion.Iif any of you are able to convince me through clarification of why are you most deserving of the win, you have my vote!
I’m gonna try to keep this short and sweet with questions and criticism so here we go...
A lot of people on the jury seem to think that you just sheeped Jared & myself all game - especially when you voted to keep me at final 4 when it was obvious between the 4 of us remaining that I was the biggest threat left by far. But, what made you vote out Christine rather than voting me out and letting me leave in a 3-1 vote? A few think that was a dumb decision on your part because - according to the jury - I had a greater chance in beating any of you 3 if I was there in the F3 with you. My personal question on this topic is, why didn't you turn on me earlier? It was pretty evident to you that I was pulling the strings in the game, as I had intel on what (mostly) everyone was doing every round and I let you know of every move and information I received to keep you updated.
Unrelated to the text above, simulation data:
'''
## Relaxed crystal structures (calculated, machine-learned potential, ±1.2 kcal/mol per atom)

### NaCo3H2P3O12
Space group C2/c (No. 15), 84 atoms in the conventional cell
Cell: a = 11.786 Å, b = 12.119 Å, c = 6.484 Å, β = 114.02 °
Na ×4 at 0.0000 0.9547 0.7500
Co ×4 at 0.0000 0.7224 0.2500
Co ×8 at 0.7132 0.3370 0.1271
P ×4 at 0.0000 0.3157 0.2500
P ×8 at 0.2839 0.6107 0.3896
H ×8 at 0.1174 0.5104 0.3103
O ×8 at 0.0363 0.7585 0.9624
O ×8 at 0.8922 0.3906 0.2352
O ×8 at 0.1558 0.8265 0.3878
O ×8 at 0.8584 0.5922 0.1566
O ×8 at 0.2865 0.6780 0.1942
O ×8 at 0.6538 0.4998 0.0953
Volume 211.5 Å³ per formula unit, formation energy -1001 kcal/mol

---

### NaCo2H3S2O10
Space group Cm (No. 8), 36 atoms in the conventional cell
Cell: a = 8.624 Å, b = 6.253 Å, c = 7.330 Å, β = 115.36 °
Na ×2 at 0.5010 0.0000 0.5016
Co ×4 at 0.2531 0.7529 0.9981
H ×2 at 0.6981 0.0000 0.2390
H ×2 at 0.3131 0.0000 0.7699
H ×2 at 0.5221 0.0000 0.0179
S ×2 at 0.0953 0.0000 0.2949
S ×2 at 0.9065 0.0000 0.7050
O ×2 at 0.2233 0.0000 0.5019
O ×2 at 0.7789 0.0000 0.4972
O ×2 at 0.6589 0.0000 0.0924
O ×2 at 0.3488 0.0000 0.9148
O ×2 at 0.1884 0.0000 0.1615
O ×2 at 0.8109 0.0000 0.8362
O ×4 at 0.4870 0.6940 0.2500
O ×4 at 0.5141 0.3058 0.7508
Volume 178.6 Å³ per formula unit, formation energy -649 kcal/mol

---

### NaCo2H3Se2O10
Space group P1 (No. 1), 18 atoms in the conventional cell
Cell: a = 5.732 Å, b = 6.215 Å, c = 8.005 Å, α = 110.10 °, β = 108.58 °, γ = 92.47 °
Na ×1 at 0.3842 0.1150 0.4174
Co ×1 at 0.4737 0.4665 0.1399
Co ×1 at 0.0068 0.4638 0.1514
H ×1 at 0.1737 0.0006 0.8564
H ×1 at 0.6326 0.3175 0.8511
H ×1 at 0.1768 0.9435 0.9250
Se ×1 at 0.0261 0.4217 0.7126
Se ×1 at 0.8805 0.7944 0.4356
O ×1 at 0.6678 0.3480 0.9864
O ×1 at 0.2777 0.3427 0.2315
O ×1 at 0.8254 0.4904 0.3449
O ×1 at 0.0572 0.7998 0.3013
O ×1 at 0.2006 0.2320 0.6416
O ×1 at 0.5912 0.8033 0.2922
O ×1 at 0.7547 0.2634 0.6630
O ×1 at 0.1568 0.5111 0.9673
O ×1 at 0.6327 0.7958 0.8531
O ×1 at 0.5228 0.7724 0.6903
Volume 250.1 Å³ per formula unit, formation energy -347 kcal/mol

---

## Relaxed crystal structures (±0.05 eV per atom)

### Na2CoH4Se2O10
Space group P-1 (No. 2), 19 atoms in the conventional cell
Cell: a = 5.967 Å, b = 6.124 Å, c = 6.910 Å, α = 68.49 °, β = 82.02 °, γ = 63.72 °
Na ×2 at 0.6910 0.6586 0.8565; neighbours 6 O at 2.37–2.60 Å
Co ×1 at 0.0000 0.0000 0.0000; neighbours 6 O at 2.01–2.18 Å
H ×2 at 0.1535 0.0185 0.6375; neighbours 1 O at 0.99 Å
H ×2 at 0.0977 0.0051 0.3281; neighbours 1 O at 0.97 Å
Se ×2 at 0.7274 0.6129 0.3440; neighbours 3 O at 1.66–1.81 Å
O ×2 at 0.8935 0.6776 0.1334; neighbours 1 Se at 1.67 Å, 1 Co at 2.18 Å, 2 Na at 2.41–2.46 Å
O ×2 at 0.3544 0.7508 0.0995; neighbours 1 O at 1.49 Å, 1 Co at 2.01 Å, 2 Na at 2.43–2.54 Å
O ×2 at 0.7507 0.7620 0.4928; neighbours 1 Se at 1.66 Å, 1 Na at 2.37 Å
O ×2 at 0.9267 0.0947 0.2739; neighbours 2 H at 0.97–0.99 Å, 1 Co at 2.11 Å
O ×2 at 0.4182 0.8534 0.2379; neighbours 1 O at 1.49 Å, 1 Se at 1.81 Å, 1 Na at 2.60 Å
Volume 210.5 Å³ per formula unit, formation energy -20.26 eV per formula unit

### NaCo2HSe2O7
Space group Pnma (No. 62), 52 atoms in the conventional cell
Cell: a = 13.186 Å, b = 5.985 Å, c = 8.301 Å
Na ×4 at 0.2485 0.2500 0.1272; neighbours 6 O at 2.26–2.96 Å
Co ×4 at 0.5000 0.5000 0.5000; neighbours 6 O at 2.04–2.11 Å
Co ×4 at 0.6133 0.7500 0.2128; neighbours 6 O at 2.05–2.15 Å
H ×4 at 0.1612 0.7500 0.9678; neighbours 1 O at 0.96 Å
Se ×4 at 0.8294 0.7500 0.2250; neighbours 3 O at 1.70–1.72 Å
'''
Back to the text.
Also, how did you even convince everyone to keep you over Jake in F6 in like 5 seconds? One second it was literally you and you hit me up 3 minutes later telling me that Christine was down to vote Jake out lmao!
(a table of results from elsewhere)
# Relaxed crystal structures (computed, machine-learned potential, ±1.5 kcal/mol per atom)

### CoZn
Space group P-6m2 (No. 187), 2 atoms in the conventional cell
Cell: a = 2.595 Å, c = 4.184 Å
Zn ×1 at 0.0000 0.0000 0.5000; neighbours 6 Co at 2.57 Å, 6 Zn at 2.60 Å
Co ×1 at 0.3333 0.6667 0.0000; neighbours 6 Zn at 2.57 Å, 6 Co at 2.60 Å
Volume 24.4 Å³ per formula unit, formation energy 1 kcal/mol
Same arrangement of atoms: ErZr, PrSm, LiIr, CrIr

### Mn2P3O11
Space group Cc (No. 9), 64 atoms in the conventional cell
Cell: a = 11.467 Å, b = 8.283 Å, c = 8.610 Å, β = 114.22 °
Mn ×4 at 0.3751 0.2615 0.4592; neighbours 6 O at 1.80–1.99 Å
Mn ×4 at 0.6227 0.2598 0.0441; neighbours 6 O at 1.82–2.17 Å
P ×4 at 0.3914 0.0574 0.7848; neighbours 4 O at 1.49–1.60 Å
P ×4 at 0.5014 0.5393 0.7568; neighbours 4 O at 1.51–1.56 Å
P ×4 at 0.6116 0.0642 0.7101; neighbours 4 O at 1.50–1.57 Å
O ×4 at 0.3160 0.8503 0.1177; neighbours 1 P at 1.54 Å, 2 Mn at 1.99–2.17 Å
O ×4 at 0.4463 0.8314 0.4336; neighbours 1 P at 1.49 Å, 1 Mn at 2.00 Å
O ×4 at 0.0746 0.9417 0.9151; neighbours 1 P at 1.51 Å, 1 Mn at 1.82 Å
O ×4 at 0.3144 0.0808 0.3089; neighbours 1 P at 1.51 Å, 1 Mn at 1.91 Å
O ×4 at 0.5394 0.8226 0.0610; neighbours 1 P at 1.53 Å, 1 Mn at 1.86 Å
O ×4 at 0.9223 0.9402 0.5984; neighbours 1 P at 1.53 Å, 1 Mn at 1.84 Å
O ×4 at 0.5964 0.6490 0.7289; neighbours 1 P at 1.51 Å, 1 Mn at 1.89 Å
O ×4 at 0.6956 0.8370 0.3685; neighbours 1 P at 1.54 Å, 2 Mn at 1.98–2.16 Å
O ×4 at 0.6853 0.9349 0.6685; neighbours 1 P at 1.50 Å, 1 Mn at 1.91 Å
O ×4 at 0.3986 0.6428 0.7860; neighbours 1 P at 1.56 Å, 1 Mn at 1.80 Å
O ×4 at 0.5089 0.0223 0.2583; neighbours 2 P at 1.57–1.60 Å
Volume 186.4 Å³ per formula unit, formation energy -830 kcal/mol

### CsPbF3
Space group R3c (No. 161), 30 atoms in the conventional cell
Cell: a = 6.888 Å, c = 15.677 Å
Cs ×6 at 0.3333 0.6667 0.4230; neighbours 12 F at 3.02–3.90 Å
Pb ×6 at 0.3333 0.6667 0.6752; neighbours 6 F at 2.27–2.60 Å
F ×18 at 0.9516 0.4119 0.2500; neighbours 2 Pb at 2.27–2.60 Å, 4 Cs at 3.02–3.90 Å
Volume 107.4 Å³ per formula unit, formation energy -297 kcal/mol

### TiSi2
Space group Cmcm (No. 63), 12 atoms in the conventional cell
Cell: a = 3.527 Å, b = 13.553 Å, c = 3.557 Å
Ti ×4 at 0.5000 0.6034 0.7500; neighbours 10 Si at 2.58–2.82 Å, 6 Ti at 3.32–3.56 Å
Si ×4 at 0.5000 0.9412 0.7500; neighbours 2 Si at 2.39 Å, 6 Ti at 2.58–2.82 Å
Si ×4 at 0.0000 0.7503 0.7500; neighbours 4 Si at 2.50 Å, 4 Ti at 2.66 Å
Volume 42.5 Å³ per formula unit, formation energy -36 kcal/mol

### UFe5Co5Si2
Space group Cm (No. 8), 26 atoms in the conventional cell
Cell: a = 11.417 Å, b = 4.811 Å, c = 8.057 Å, β = 133.86 °
U ×2 at 0.4999 0.5000 0.0010; neighbours 6 Co at 2.79–3.07 Å, 10 Fe at 2.96–3.12 Å, 4 Si at 3.14 Å, 2 U at 4.81 Å
Fe ×4 at 0.7502 0.2512 0.9975; neighbours 5 Co at 2.36–2.54 Å, 5 Fe at 2.38–2.42 Å, 2 U at 3.08–3.12 Å
Fe ×2 at 0.5024 0.0000 0.2181; neighbours 2 Si at 2.39 Å, 4 Fe at 2.41–3.46 Å, 5 Co at 2.59–2.65 Å, 2 U at 2.96 Å
Fe ×2 at 0.5004 0.0000 0.7868; neighbours 4 Fe at 2.40–3.46 Å, 2 Si at 2.41 Å, 5 Co at 2.52–2.63 Å, 2 U at 2.96 Å
Fe ×2 at 0.2316 0.5000 0.2334; neighbours 2 Si at 2.35 Å, 4 Fe at 2.38–2.60 Å, 4 Co at 2.52–2.61 Å, 2 U at 3.07 Å
Co ×2 at 0.4969 0.5000 0.6506; neighbours 6 Co at 2.47–2.97 Å, 2 Si at 2.48 Å, 5 Fe at 2.52–2.63 Å, 1 U at 2.80 Å
Co ×2 at 0.5003 0.5000 0.3476; neighbours 6 Co at 2.47–2.97 Å, 2 Si at 2.49 Å, 5 Fe at 2.52–2.63 Å, 1 U at 2.79 Å
I guess I might be biased because you were my closest ally and I know that you actually had a big voice in our plans, but decided to stay UTR about it. But, I feel like a lot of people on jury don’t agree/see this point of view so good luck on trying to change their minds!
This might be a long response/criticism only because out of the three people in the F3, I personally think you are the least deserving (in terms of moves and all that) ? (I feel so bad for saying this but I’m really trying to vote who I think had the best game and I just don’t think your game was as good as Joey’s and Asa’s - although I think all they are all kind of the same - pretty UTR while the people who made moves got out before).
First, why did you decide to stay quiet during premerge? You wrote that you tried to get to know people but I personally feel like that it wasn’t until merge that we actually talked, even though Jared/Joey/I decided to keep you because we deemed Mikey + Rhys to be bigger threats over someone as quiet as you. This is one of the reasons why I don’t believe you deserve the win, as the 3 of us were the reasons why you stayed not one, but two rounds in a row as you didn’t really come to us and attempt to persuade us, rather it was just the three of us deciding that the other person was better to get out.
I will admit that you getting Jared out was a good move on your part, but I’m still not convinced that it was really something that you had a big part in - I’m convinced that Toby was the one who got everyone to turn, especially with his strong social and strategical game. And about the idol clue - you gave it to me by the time Joey got it (and gave me the idol clue prior to it) so I had to act along as if I needed it but thanks GHIDFGHSFG
Idk I guess after that I personally think that you stayed because you were aligned with me and I kept you in the loop pretty much because I knew you would be voting with me until end game (F5ish) so I don’t think you really did much after Jared’s vote out. I SOUND SOOO CONCEITED LMAO I just knew my social game was really strong at this point! But props to you for playing that game for five straight hours, I wanted to die just getting to 3 million lmao.
Like… I don’t know girl, I adore you to PIECES and I hope we talk a lot after this game ends, but the only risk/attempt at a big move I saw you take is voting out Jared rather than voting with Jared and I don’t think that’s too much of a game. I don’t think you were considered as a target later on the game only because other people made moves/emerged as strategical threats (examples being Toby and Ally) unlike you and that was able to let you coast to the F3, not because of your gameplay but GHFIDHSGDFG once again if you can prove me wrong, I would love to hear it! God I sound so rude I am so sorry I’m just curious with my thoughts and stuff hgifodhsg, good luck though girlie!!!
I have a few things to address when it comes to your gameplay too! So please don’t hate me lfmdofgfdsg
Okay so, I don’t think you actually had that good of a social game (I AM SUCH A DICKHEAD FOR WRITING THIS IM SO SORRY THIS IS JUST ALL INGAME I LITERALLY LOVE YOU SM). One example of this is the fact that both you and Tate had told me that neither of you bothered talking to each other since the beginning of merge like nnnn what I didn’t understand that! And another is when you and Christine didn’t talk for like two weeks until she had came to you to vote me out in F4. And I don’t think your social game was the reason why you got no votes other than Ally’s Reset Idol, it was more of your physical game because you had immunity all the times I (along with others) had wanted you out. I think your social game wasn’t as great as you make it to be, but I do understand that talking to people is hard for you, it’s hard for a lot of people in this community but I think just attempting to talk to most people rather than just.. I guess waiting? would have been better. I FEEL SOOO MEAN like I honestly was just shook at the lack of people/conversations you had because sometimes I just felt like I was filling you in (and you’d still vote in minority gifdgshfgiod - why did you choose to vote in minority?). However, if you can disprove my claim of you having no social game please go ahead and prove me wrong! This is just what I saw from my perspective.
On a positive note though, I do have immense respect for your physical game because I personally didn’t have the time or the ability to finesse those games lmao! You put in a lot of dedication into all of your challenges and that is something I can see and respect to kudos to you for that!
I just want to ask, what risks did you really take though? Like you said that you stepped out of your comfort zone to make a move but then fall back on your physical game, but what did you do that required you to do that? I just felt like your physical game was the strongest out of all and you relied on it all game regardless of what you did or not idk. I just don’t think you were too balanced of a player, I think you relied a lot on the physical aspect and a little bit on the strategy - I’m just not sold on your social game.
Another thing I wanted to point out is that you said you solidified your working with Aromal was like discrete but I don’t think that’s the case because a lot of people had you guys pinned as a duo from the get go at merge GHIFDHGSDFg.
Ahhh! I’m so sorry if I sound like a dickhead at any point, I’m just curious when it came to the questions I asked and any sort of clarification and explanation if I have any sort of misunderstanding would really help your case and my understanding of your individual games. It was a pleasure to play with the three of you in this game. You three are all sweet, amazing, wonderful individuals and I hope we get to talk after this game is over!